Editor’s Note: This article is part of a series of articles in which Curt Varone will address questions on important fire service legal issues. If you would like to submit a question, please email Shannon Pieper at spieper@lexipol.com.
The piece is interrupted here by simulation data:
~~~
# Reactions of solids, 0 K (calculated)

3 BeBr2 + 2 LaF3 -> 3 BeF2 + 2 LaBr3   -363 ± 12 kJ/mol
3 ZnCl2 + Sc2S3 -> 3 ZnS + 2 ScCl3   -179 ± 30 kJ/mol
3 CaTe + 2 LuI3 -> 3 CaI2 + Lu2Te3   -161 ± 40 kJ/mol
AlI3 + LaF3 -> AlF3 + LaI3   -161 ± 6 kJ/mol
2 K2S + HfBr4 -> 4 KBr + HfS2   -628 ± 20 kJ/mol
4 RbI + HfBr4 -> 4 RbBr + HfI4   -8 ± 9 kJ/mol
4 NdI3 + 3 HfF4 -> 4 NdF3 + 3 HfI4   -87 ± 20 kJ/mol
2 Li3N + 3 CdTe -> 3 Li2Te + Cd3N2   -172 ± 50 kJ/mol

* * *

3 BeF2 + La2S3 ⟶ 3 BeS + 2 LaF3
Formation energies (kcal/mol): BeF2 -247.4; La2S3 -287.1; BeS -61.6; LaF3 -412.2.
ΔE = 3×(-61.6) + 2×(-412.2) − 3×(-247.4) − 1×(-287.1) ≈ 20 ± 7 kcal/mol

Ca3N2 + 3 SrBr2 ⟶ 3 CaBr2 + Sr3N2
Formation energies (kcal/mol): Ca3N2 -97; SrBr2 -170; CaBr2 -161; Sr3N2 -68.
ΔE = 3×(-161) + 1×(-68) − 1×(-97) − 3×(-170) = 56 ± 11 kcal/mol

Rb2Se + MgBr2 ⟶ 2 RbBr + MgSe
Formation energies (kcal/mol): Rb2Se -86.4; MgBr2 -122.4; RbBr -92.9; MgSe -70.2.
ΔE = 2×(-92.9) + 1×(-70.2) − 1×(-86.4) − 1×(-122.4) ≈ -47 ± 4 kcal/mol

* * *

4 Na3N + 3 ZrF4 = 12 NaF + Zr3N4
Formation energies (kcal/mol): Na3N 18.9; ZrF4 -458.6; NaF -137.7; Zr3N4 -271.7.
ΔE = 12×(-137.7) + 1×(-271.7) − 4×(18.9) − 3×(-458.6) ≈ -624 ± 20 kcal/mol

3 SrCl2 + Lu2O3 = 3 SrO + 2 LuCl3
Formation energies (kcal/mol): SrCl2 -200.2; Lu2O3 -458.3; SrO -141.8; LuCl3 -227.8.
ΔE = 3×(-141.8) + 2×(-227.8) − 3×(-200.2) − 1×(-458.3) ≈ 178 ± 5 kcal/mol

2 CdF2 + ZrS2 = 2 CdS + ZrF4
Formation energies (kcal/mol): CdF2 -168.6; ZrS2 -120.6; CdS -36.9; ZrF4 -458.6.
ΔE = 2×(-36.9) + 1×(-458.6) − 2×(-168.6) − 1×(-120.6) ≈ -75 ± 5 kcal/mol

* * *

3 BaTe + Al2S3 -> 3 BaS + Al2Te3   39 ± 8 kcal/mol
2 GaN + Sc2O3 -> Ga2O3 + 2 ScN   63 ± 7 kcal/mol
GaCl3 + ScN -> GaN + ScCl3   -36 ± 5 kcal/mol
3 Cs2Se + 2 LaBr3 -> 6 CsBr + La2Se3   -148 ± 12 kcal/mol
MgI2 + ZnF2 -> MgF2 + ZnI2   -49 ± 1 kcal/mol
2 CsI + BeCl2 -> 2 CsCl + BeI2   24 ± 1.2 kcal/mol
Na2O + SrS -> Na2S + SrO   -17 ± 3 kcal/mol
2 Li2O + HfI4 -> 4 LiI + HfO2   -122 ± 4 kcal/mol
2 Ag2O + HfF4 -> 4 AgF + HfO2   17 ± 4 kcal/mol
3 BeBr2 + Gd2Te3 -> 3 BeTe + 2 GdBr3   -22 ± 10 kcal/mol

* * *

3 MgBr2 + Sc2Te3 = 3 MgTe + 2 ScBr3   182 ± 40 kJ/mol
3 CaS + 2 LaF3 = 3 CaF2 + La2S3   −25 ± 30 kJ/mol
3 Cs2Se + 2 NdCl3 = 6 CsCl + Nd2Se3   −530 ± 50 kJ/mol
BaSe + CdS = BaS + CdSe   −2 ± 12 kJ/mol

* * *

AlBr3 + GaI3 -> AlI3 + GaBr3   0.48 ± 0.06 eV
ZnSe + CdCl2 -> ZnCl2 + CdSe   0.07 ± 0.15 eV
3 ZnBr2 + 2 LuF3 -> 3 ZnF2 + 2 LuBr3   4.91 ± 0.12 eV
3 Ag2Te + 2 GaF3 -> 6 AgF + Ga2Te3   9.82 ± 0.5 eV
3 CdF2 + 2 LaCl3 -> 3 CdCl2 + 2 LaF3   -3.78 ± 0.12 eV
3 Li2Te + 2 GaBr3 -> 6 LiBr + Ga2Te3   -4.93 ± 0.5 eV
Ga2Se3 + 2 LaCl3 -> 2 GaCl3 + La2Se3   3.67 ± 0.4 eV
Rb2O + SrSe -> Rb2Se + SrO   -1.78 ± 0.15 eV

-----

Crystal structures (calculated, from a machine-learned potential, ±3 kJ/mol per atom)

In3NbP2S4O24
Space group P1 (No. 1), 102 atoms in the conventional cell
Cell: a = 8.519 Å, b = 8.532 Å, c = 22.371 Å, α = 89.84 °, β = 89.89 °, γ = 60.15 °
Nb: neighbours 6 O at 1.84–2.07 Å
In: neighbours 6 O at 2.03–2.20 Å
P: neighbours 4 O at 1.48–1.63 Å
S: neighbours 4 O at 1.45–1.52 Å
O: neighbours 0 to 1 S at 1.45–1.52 Å, 0 to 1 In at 2.03–2.20 Å, 0 to 1 P at 1.48–1.63 Å, 0 to 1 Nb at 1.84–2.07 Å
Volume 470.1 Å³ per formula unit, formation energy -6484 kJ/mol

In3NbSiS5O24
Space group P1 (No. 1), 102 atoms in the conventional cell
Cell: a = 8.447 Å, b = 8.472 Å, c = 23.082 Å, α = 90.05 °, β = 90.08 °, γ = 119.74 °
Nb: neighbours 6 O at 1.76–2.13 Å
In: neighbours 6 O at 1.97–2.26 Å
~~~
Back to the piece.
Can a department be sued because they hire a firefighter without doing a background check, when the firefighter later turns out to be a sexual predator?
I cringe when I get a question like this, because it contains a presupposition that the primary reason we need to take certain steps is to avoid being held liable. That is seriously flawed thinking.
Let’s tackle that presupposition fallacy first. Fire departments should take reasonable steps to prevent hiring a person such as a sexual predator because otherwise the predator could have access to unsuspecting victims who depend on us to help them in their time of need. Whether or not the fire department ultimately will be held liable should be irrelevant when it comes to doing the right thing, which in this case is avoiding harm to those we have the ability to protect.
Now to answer your specific liability question. For a fire department to be held liable for hiring a sexual predator, some harm would have to occur to a third party. The mere fact that a fire department hires a sexual predator does not in and of itself create liability for the fire department. Second, the fact that the fire department hired the predator must somehow be causally connected to the harm that actually occurred. For example, the predator must have sexually assaulted the victim during his employment or while acting in his capacity as a firefighter.
Unrelated to the piece above, calculated results:
<<<
## Crystal structures (calculated, machine-learned potential, ±5 kJ/mol per atom)

### TlEuW2O8
Space group C2/c (No. 15), 48 atoms in the conventional cell
Cell: a = 10.685 Å, b = 10.539 Å, c = 7.534 Å, β = 130.51 °
Eu ×4 at 0.0000 0.7717 0.2500; neighbours 8 O at 2.31–2.68 Å
Tl ×4 at 0.0000 0.2066 0.2500; neighbours 8 O at 2.79–3.00 Å
W ×8 at 0.8051 0.5016 0.2665; neighbours 6 O at 1.78–2.28 Å
O ×8 at 0.8117 0.4281 0.0586; neighbours 2 W at 1.79–2.28 Å, 2 Tl at 2.79–2.91 Å
O ×8 at 0.2692 0.6581 0.3687; neighbours 1 W at 1.83 Å, 2 Eu at 2.38–2.68 Å
O ×8 at 0.0251 0.6068 0.4739; neighbours 2 W at 1.95–2.10 Å, 1 Eu at 2.31 Å, 1 Tl at 3.00 Å
O ×8 at 0.6282 0.4227 0.1885; neighbours 1 W at 1.78 Å, 1 Eu at 2.33 Å, 1 Tl at 2.96 Å
Volume 161.3 Å³ per formula unit, formation energy -2815 kJ/mol

### Hf2Ge
Space group I4/mcm (No. 140), 12 atoms in the conventional cell
Cell: a = 6.584 Å, c = 5.281 Å
Hf ×8 at 0.6556 0.8444 0.5000; neighbours 4 Ge at 2.82 Å, 11 Hf at 2.90–3.52 Å
Ge ×4 at 0.5000 0.5000 0.7500; neighbours 2 Ge at 2.64 Å, 8 Hf at 2.82 Å
Volume 57.2 Å³ per formula unit, formation energy -220 kJ/mol

### Nd2GeO5
Space group P2_1/c (No. 14), 32 atoms in the conventional cell
Cell: a = 9.394 Å, b = 7.216 Å, c = 6.947 Å, β = 106.26 °
Nd ×4 at 0.1269 0.3650 0.9402; neighbours 8 O at 2.33–2.66 Å
Nd ×4 at 0.5208 0.8716 0.7332; neighbours 7 O at 2.30–2.58 Å
Ge ×4 at 0.1982 0.9124 0.9720; neighbours 4 O at 1.71–1.78 Å
O ×4 at 0.2135 0.0843 0.1610; neighbours 1 Ge at 1.78 Å, 3 Nd at 2.33–2.53 Å
O ×4 at 0.1085 0.0530 0.7701; neighbours 1 Ge at 1.75 Å, 3 Nd at 2.42–2.66 Å
O ×4 at 0.3887 0.8689 0.0046; neighbours 1 Ge at 1.77 Å, 3 Nd at 2.44–2.58 Å
O ×4 at 0.1099 0.7111 0.0002; neighbours 1 Ge at 1.71 Å, 2 Nd at 2.44–2.54 Å
O ×4 at 0.3892 0.1178 0.5605; neighbours 4 Nd at 2.30–2.42 Å
Volume 113.0 Å³ per formula unit, formation energy -2477 kJ/mol

### Na4H10TeSe2O16
Space group P2_1 (No. 4), 66 atoms in the conventional cell
Cell: a = 6.500 Å, b = 12.055 Å, c = 10.225 Å, β = 100.95 °
Na ×2 at 0.8227 0.2731 0.5670; neighbours 5 O at 2.19–2.91 Å
Na ×2 at 0.8855 0.8116 0.9264; neighbours 6 O at 2.30–2.78 Å
Na ×2 at 0.2981 0.0326 0.6103; neighbours 5 O at 2.33–2.53 Å
Na ×2 at 0.5642 0.4701 0.0479; neighbours 6 O at 2.34–2.46 Å
Te ×2 at 0.2137 0.0156 0.2403; neighbours 4 O at 1.81–2.08 Å
H ×2 at 0.6308 0.8489 0.6946; neighbours 1 O at 0.98 Å
H ×2 at 0.0979 0.5678 0.3450; neighbours 1 O at 0.97 Å
H ×2 at 0.9695 0.4815 0.9910; neighbours 1 O at 0.98 Å
H ×2 at 0.2011 0.5709 0.1445; neighbours 1 O at 0.98 Å
H ×2 at 0.8713 0.9177 0.5592; neighbours 1 O at 0.98 Å
H ×2 at 0.8680 0.0142 0.4537; neighbours 1 O at 0.97 Å
H ×2 at 0.4946 0.1177 0.4017; neighbours 1 O at 0.98 Å
H ×2 at 0.0327 0.1370 0.7654; neighbours 1 O at 0.98 Å
H ×2 at 0.2211 0.5915 0.9965; neighbours 1 O at 0.98 Å
H ×2 at 0.7505 0.7576 0.6372; neighbours 1 O at 0.98 Å
Se ×2 at 0.4454 0.2482 0.8359; neighbours 3 O at 1.63–2.03 Å
Se ×2 at 0.2676 0.7426 0.7518; neighbours 4 O at 1.70–1.89 Å
O ×2 at 0.7494 0.1571 0.3833; neighbours 1 Se at 1.71 Å, 1 Na at 2.32 Å
O ×2 at 0.3261 0.8879 0.3138; neighbours 1 Te at 1.81 Å, 1 Na at 2.19 Å
O ×2 at 0.5461 0.5724 0.8382; neighbours 1 O at 1.46 Å, 1 Te at 2.01 Å, 1 Na at 2.46 Å
O ×2 at 0.6550 0.8334 0.0698; neighbours 1 Se at 1.63 Å, 2 Na at 2.30–2.35 Å
O ×2 at 0.9563 0.9751 0.5269; neighbours 2 H at 0.97 Å, 1 Na at 2.33 Å
O ×2 at 0.8254 0.2020 0.1107; neighbours 1 Se at 1.70 Å, 1 Na at 2.39 Å
>>>
Assuming the sexual predator firefighter did in fact prey upon a victim while performing his duties, the victim may have an uphill battle to hold the fire department liable. The most common way an employer can be liable for the acts of its employees is through a legal theory known as respondeat superior (master-servant rule). Under this theory an employer can be held liable for the acts of its employees committed within the scope of their employment. It is unlikely that the fire department could be held liable under this theory because a sexual assault would not be within the scope of a firefighter’s job duties.While admittedly there have been cases where employers have been held liable for sexual assaults committed by employees under the respondeat superior theory, the more common outcome is that sexual assaults committed by employees are outside the scope of the employee’s duties (see MP v. City of Sacramento, 177 Cal. App. 4th 121 (CA App. 3rd 2009)).
The next theory of liability for the fire department to be held liable is negligent hiring. To prevail the victim would have to prove to prove that:
- The fire department somehow had a legal duty to conduct a background check
- A background check would have discovered the firefighter’s history as a sexual predator
- The fire department breached its legal duty by not conducting the background check
- The breach of the duty was the proximate cause of the sexual assault on the victim
The problem is, some sexual predators have no criminal background and thus the mere conducting of a criminal background check would not necessarily have prevented the assault. In addition, some states and the U.S. Equal Employment Opportunity Commission (EEOC) have limitations upon the use of background checks that may work to the advantage of those with a criminal past. As a result, it may not be all that easy for a victim to prove that the fire department had a legal duty to conduct a background check, breached that duty, and was the proximate cause of the sexual assault.
A third option for a victim to sue the fire department might involve alleging a civil rights violation, but that would likely be the weakest of the three liability options. As if all this were not enough, the fire department would have a number of defenses that could be raised, not the least of which would be sovereign immunity and the public duty doctrine. Suffice it to say it would not be a slam dunk for a fire department to be held liable for hiring a sexual predator even if the predator committed a sexual assault while on duty.
What follows is numbers from a calculation that someone left in the page.
'''
# Crystal structures (calculated, from a machine-learned potential, ±0.05 eV/atom)

### SrMgNi4O8
Space group C2/m (No. 12), 28 atoms in the conventional cell
Cell: a = 10.032 Å, b = 5.954 Å, c = 6.209 Å, β = 121.79 °
Sr ×2 at 0.0000 0.5000 0.0000; neighbours 6 O at 2.33–2.36 Å
Mg ×2 at 0.0000 0.0000 0.0000; neighbours 6 O at 2.20–2.27 Å
Ni ×2 at 0.5000 0.5000 0.5000; neighbours 6 O at 1.98–2.00 Å
Ni ×2 at 0.0000 0.5000 0.5000; neighbours 6 O at 2.06–2.14 Å
Ni ×4 at 0.2500 0.2500 0.5000; neighbours 6 O at 1.89–1.94 Å
O ×4 at 0.2683 0.5000 0.3248; neighbours 3 Ni at 1.91–1.98 Å, 1 Sr at 2.36 Å
O ×8 at 0.9708 0.2341 0.7036; neighbours 3 Ni at 1.89–2.14 Å, 1 Mg at 2.20 Å, 1 Sr at 2.33 Å
O ×4 at 0.7590 0.5000 0.3072; neighbours 3 Ni at 1.94–2.06 Å, 1 Mg at 2.27 Å
Volume 157.6 Å³ per formula unit, formation energy -1.542 eV/atom

### Gd5CuBi3
Space group P-62m (No. 189), 18 atoms in the conventional cell
Cell: a = 9.270 Å, c = 6.416 Å
Gd ×3 at 0.2581 0.2581 0.5000; neighbours 2 Cu at 2.89 Å, 5 Bi at 3.16–3.42 Å, 10 Gd at 3.84–4.14 Å
Gd ×3 at 0.7405 0.7405 0.0000; neighbours 2 Cu at 2.88 Å, 5 Bi at 3.15–3.41 Å, 10 Gd at 3.83–4.17 Å
Gd ×4 at 0.3333 0.6667 0.2500; neighbours 8 Gd at 3.21–3.84 Å, 6 Bi at 3.29 Å
Cu ×2 at 0.0000 0.0000 0.7529; neighbours 6 Gd at 2.88 Å, 2 Cu at 3.17–3.25 Å
Bi ×3 at 0.3858 0.0000 0.5000; neighbours 9 Gd at 3.16–3.41 Å
Bi ×3 at 0.6148 0.0000 0.0000; neighbours 9 Gd at 3.15–3.42 Å
Volume 238.8 Å³ per formula unit, formation energy -0.844 eV/atom

### H2Si4O9
Space group C2/c (No. 15), 120 atoms in the conventional cell
Cell: a = 10.601 Å, b = 10.598 Å, c = 13.612 Å, β = 105.98 °
Si ×4 at 0.0000 0.9686 0.2500; neighbours 4 O at 1.60–1.62 Å
Si ×4 at 0.5000 0.8798 0.2500; neighbours 4 O at 1.61 Å
Si ×8 at 0.7101 0.6735 0.2657; neighbours 4 O at 1.60 Å
Si ×8 at 0.8446 0.5767 0.0967; neighbours 4 O at 1.60–1.62 Å
Si ×8 at 0.0418 0.7795 0.0787; neighbours 4 O at 1.60–1.62 Å
H ×8 at 0.7532 0.5071 0.9379; neighbours 1 O at 0.96 Å
H ×8 at 0.6071 0.4113 0.9795; neighbours 1 O at 0.97 Å
O ×8 at 0.7316 0.5199 0.0014; neighbours 1 H at 0.96 Å, 1 Si at 1.62 Å
O ×8 at 0.0449 0.8422 0.9725; neighbours 1 H at 0.97 Å, 1 Si at 1.60 Å
O ×8 at 0.9466 0.5320 0.6510; neighbours 2 Si at 1.61 Å
O ×8 at 0.5211 0.6172 0.6596; neighbours 2 Si at 1.60 Å
O ×8 at 0.7741 0.3639 0.6760; neighbours 2 Si at 1.60 Å
O ×8 at 0.6756 0.7979 0.6315; neighbours 2 Si at 1.61–1.62 Å
O ×8 at 0.0786 0.6822 0.4475; neighbours 2 Si at 1.60 Å
O ×8 at 0.6291 0.4448 0.7923; neighbours 2 Si at 1.62 Å
O ×8 at 0.8823 0.7051 0.7676; neighbours 2 Si at 1.61 Å
Volume 183.8 Å³ per formula unit, formation energy -2.734 eV/atom

### SrFe5Bi4O15
Space group P1 (No. 1), 25 atoms in the conventional cell
Cell: a = 5.674 Å, b = 6.841 Å, c = 8.678 Å, α = 75.97 °, β = 72.32 °, γ = 88.15 °
Sr ×1 at 0.4449 0.0795 0.1901; neighbours 12 O at 2.60–3.26 Å
Fe ×1 at 0.0560 0.9916 0.9830; neighbours 6 O at 1.88–2.16 Å
Fe ×1 at 0.6526 0.3863 0.7854; neighbours 6 O at 1.94–2.09 Å
Fe ×1 at 0.2240 0.7614 0.5924; neighbours 5 O at 1.84–2.02 Å
Fe ×1 at 0.8738 0.1901 0.3686; neighbours 6 O at 1.73–2.04 Å
Fe ×1 at 0.4223 0.5726 0.1920; neighbours 6 O at 1.86–2.42 Å
Bi ×1 at 0.9659 0.5073 0.9986; neighbours 5 O at 2.14–2.74 Å
Bi ×1 at 0.5864 0.9000 0.8088; neighbours 7 O at 2.19–2.92 Å
Bi ×1 at 0.1861 0.2324 0.6000; neighbours 6 O at 2.18–2.80 Å
Bi ×1 at 0.7659 0.6454 0.4135; neighbours 5 O at 2.19–2.87 Å
O ×1 at 0.4980 0.6062 0.6620; neighbours 2 Fe at 1.97–2.02 Å, 2 Bi at 2.19–2.76 Å
'''
(end of the data)
That brings us back to my original point. It is not wise to use liability as the sole guiding principle when trying to determine the right course of action. Liability tracks harm. Prevent the harm and you prevent the risk of liability. The focus of leadership needs to be on preventing preventable harm from occurring irrespective of liability concerns.
To paraphrase Gordon Graham, if it is predictable harm it is preventable harm. Fire service leaders should take reasonable steps to protect those who rely upon the services we provide whether or not failing to do so will create liability for the department.
Related: View the on-demand webinar on background checks in public safety with Gordon Graham and Rich Henderson.